
Fund for the School District

The ideas being considered at the School District of Philadelphia required money, and lots of it, at a time when a cratering economy was and is devastating state and local budgets. That’s when the Fund for the School District of Philadelphia announced that it had received a $5 million contribution from Comcast CEO Brian Roberts, […]

Equal Justice Center

Legal services only work when those who need them most can access them. Only about 20 percent of low-income Philadelphians currently have access to lawyers to navigate high-stakes situations that jeopardize their families, jobs, homes, and lives. Legal issues rarely exist in a vacuum. And when Philadelphians face issues like domestic violence, wrongful eviction, or […]

Department of Behavioral Health and Intellectual disAbility Services (DBHIDS)

Its transformational population health approach focuses on social determinants: the broad, underlying reasons that some individuals are more at risk than others for behavioral health concerns. This approach allows DBHIDS to reach people before a behavioral health crisis arises and work toward eliminating stigma and health disparities among different groups. Since 2016, Sage has worked […]

Pennsylvania Humanities Council (PHC)

Next comes calculated results. The article continues afterwards.
Relaxed crystal structures (computed, from a machine-learned potential, ±5 kJ/mol per atom)

NaH3C2O4
Space group P1 (No. 1), 60 atoms in the conventional cell
Cell: a = 8.885 Å, b = 9.149 Å, c = 9.451 Å, α = 84.62 °, β = 68.16 °, γ = 70.00 °
Na ×1 at 0.6670 0.3430 0.2029; neighbours 6 O at 2.31–2.43 Å
Na ×1 at 0.3283 0.6572 0.8078; neighbours 6 O at 2.31–2.50 Å
Na ×1 at 0.3025 0.4598 0.5280; neighbours 6 O at 2.32–2.44 Å
Na ×1 at 0.6879 0.5509 0.4712; neighbours 6 O at 2.31–2.42 Å
Na ×1 at 0.6942 0.9321 0.3519; neighbours 6 O at 2.26–2.48 Å
Na ×1 at 0.3083 0.0628 0.6502; neighbours 6 O at 2.28–2.46 Å
H ×1 at 0.7242 0.2165 0.6104; neighbours 1 C at 1.10 Å
H ×1 at 0.2691 0.7832 0.3961; neighbours 1 C at 1.10 Å
H ×1 at 0.4532 0.2077 0.0520; neighbours 1 C at 1.09 Å
H ×1 at 0.5440 0.7983 0.9533; neighbours 1 C at 1.09 Å
H ×1 at 0.3925 0.9855 0.2825; neighbours 1 O at 1.03 Å
H ×1 at 0.6046 0.0158 0.7180; neighbours 1 O at 1.03 Å
H ×1 at 0.1690 0.9799 0.0929; neighbours 1 C at 1.09 Å
H ×1 at 0.8233 0.0191 0.9029; neighbours 1 C at 1.09 Å
H ×1 at 0.1577 0.3990 0.0047; neighbours 1 C at 1.11 Å
H ×1 at 0.8557 0.5945 0.9927; neighbours 1 C at 1.11 Å
H ×1 at 0.0529 0.1943 0.0032; neighbours 1 O at 1.04 Å
H ×1 at 0.9448 0.8104 0.9942; neighbours 1 O at 1.04 Å
H ×1 at 0.1485 0.6363 0.2447; neighbours 1 C at 1.10 Å
H ×1 at 0.8598 0.3626 0.7582; neighbours 1 C at 1.10 Å
H ×1 at 0.0694 0.1596 0.4251; neighbours 1 C at 1.09 Å
H ×1 at 0.9292 0.8381 0.5706; neighbours 1 C at 1.10 Å
H ×1 at 0.5236 0.4888 0.9934; neighbours 1 O at 1.07 Å
H ×1 at 0.9970 0.4839 0.4909; neighbours 1 O at 1.06 Å
C ×1 at 0.6375 0.2172 0.5518; neighbours 1 H at 1.10 Å, 2 O at 1.24–1.27 Å
C ×1 at 0.3566 0.7853 0.4527; neighbours 1 H at 1.10 Å, 2 O at 1.24–1.27 Å
C ×1 at 0.4770 0.1304 0.1425; neighbours 1 H at 1.09 Å, 2 O at 1.22–1.31 Å
C ×1 at 0.5216 0.8723 0.8604; neighbours 1 H at 1.09 Å, 2 O at 1.22–1.30 Å
C ×1 at 0.0331 0.0396 0.1586; neighbours 1 H at 1.09 Å, 2 O at 1.21–1.31 Å
C ×1 at 0.9614 0.9664 0.8408; neighbours 1 H at 1.09 Å, 2 O at 1.21–1.31 Å
C ×1 at 0.2018 0.3576 0.8852; neighbours 1 H at 1.11 Å, 2 O at 1.24–1.27 Å
C ×1 at 0.8036 0.6406 0.1116; neighbours 1 H at 1.11 Å, 2 O at 1.24–1.27 Å
C ×1 at 0.2855 0.5691 0.1885; neighbours 1 H at 1.10 Å, 2 O at 1.24–1.27 Å
C ×1 at 0.7227 0.4299 0.8069; neighbours 1 H at 1.10 Å, 2 O at 1.22–1.30 Å
C ×1 at 0.0896 0.2612 0.4572; neighbours 1 H at 1.09 Å, 2 O at 1.22–1.30 Å
C ×1 at 0.9123 0.7322 0.5426; neighbours 1 H at 1.10 Å, 2 O at 1.24–1.27 Å
O ×1 at 0.6093 0.3244 0.4640; neighbours 1 C at 1.24 Å, 3 Na at 2.33–2.44 Å
O ×1 at 0.3859 0.6809 0.5429; neighbours 1 C at 1.24 Å, 3 Na at 2.37–2.41 Å
O ×1 at 0.5762 0.1069 0.5806; neighbours 1 C at 1.27 Å, 2 Na at 2.39–2.48 Å
O ×1 at 0.4187 0.8952 0.4198; neighbours 1 C at 1.27 Å, 2 Na at 2.42–2.46 Å
O ×1 at 0.5892 0.1237 0.1898; neighbours 1 C at 1.22 Å, 2 Na at 2.36–2.39 Å
O ×1 at 0.4123 0.8740 0.8112; neighbours 1 C at 1.22 Å, 2 Na at 2.35–2.37 Å
O ×1 at 0.3739 0.0484 0.1908; neighbours 1 H at 1.03 Å, 1 C at 1.31 Å
O ×1 at 0.6221 0.9566 0.8116; neighbours 1 H at 1.03 Å, 1 C at 1.30 Å
O ×1 at 0.9543 0.9894 0.2756; neighbours 1 C at 1.21 Å, 1 Na at 2.38 Å
O ×1 at 0.0392 0.0225 0.7277; neighbours 1 C at 1.21 Å, 1 Na at 2.37 Å
O ×1 at 0.9626 0.1695 0.1008; neighbours 1 H at 1.04 Å, 1 C at 1.31 Å, 1 Na at 2.43 Å
O ×1 at 0.0352 0.8385 0.8989; neighbours 1 H at 1.04 Å, 1 C at 1.31 Å, 1 Na at 2.43 Å
O ×1 at 0.2738 0.4331 0.7831; neighbours 1 C at 1.24 Å, 2 Na at 2.31–2.33 Å

The truth is that the humanities use history, arts, culture, literature, and conversation to help us make sense of the world we live in—and that the humanities belong to all of us. To create a new communications strategy for the Council, we started with perceptions research to see what Pennsylvanians know—and don’t know—about the humanities. […]

New Leash on Life

We’re also passionate about redemption and second chances. That’s why when New Leash on Life USA was ready to take its work to the next level, Sage was a perfect match to help develop and implement a strategic communications plan. New Leash matches prison inmates with at-risk shelter dogs for 12 weeks. The soon-to-be-released incarcerated […]

Shared Prosperity Philadelphia

That’s why, in 2013, then-Mayor Nutter’s administration developed a five-goal strategy, Shared Prosperity Philadelphia, through the Mayor’s Office of Community Empowerment & Opportunity (CEO). The plan, now overseen by the Kenney administration, seeks to engage all Philadelphians in increasing opportunities and improving the quality of life for low-income families and individuals. We created a message […]

Jefferson College of Nursing

Even worse, there are few local options for care and prevention services. What the community needs—according to the Jefferson College of Nursing (JCN)—is a nurse-led health and wellness center to provide primary care and services, including behavioral health, nutrition education, smoking/drug cessation programming, and more. Sage worked with a team of Jefferson Nurses on a […]